We believe there is a need for a resourcing application that helps corral a large network of talent into the sales/bid process, organize them as a well-oiled team, and plan for the future resourcing needs.
[a table of results, not part of this piece]
Geometry (computed, gas phase, Å, at the energy minimum):

CS(=O)(=O)[C@@H]1CCN([C@@H](Cl)Nc2cnncn2)C1, C9H14ClN5O2S:

Rotational constants (GHz): 0.442, 0.257, 0.189

32
CS(=O)(=O)[C@@H]1CCN([C@@H](Cl)Nc2cnncn2)C1 C9H14ClN5O2S
C -0.910 0.573 2.028
S -0.764 -1.081 2.631
O -0.280 -1.023 3.980
O -1.992 -1.765 2.336
C 0.511 -1.853 1.643
C 1.890 -1.181 1.803
C 2.249 -0.703 0.391
N 0.953 -0.618 -0.269
C 0.954 -0.263 -1.617
Cl 1.678 -1.565 -2.726
N -0.369 -0.029 -2.126
C -0.930 1.210 -2.050
C -2.151 1.490 -2.710
N -2.724 2.666 -2.628
N -2.128 3.632 -1.900
C -0.987 3.324 -1.314
N -0.335 2.149 -1.336
C 0.200 -1.792 0.149
H 0.027 1.104 2.167
H -1.191 0.561 0.980
H -1.694 1.019 2.636
H 0.487 -2.873 2.024
H 1.836 -0.352 2.506
H 2.624 -1.881 2.191
H 2.894 -1.433 -0.114
H 2.743 0.267 0.375
H 1.593 0.604 -1.764
H -0.708 -0.663 -2.828
H -2.659 0.741 -3.304
H -0.525 4.120 -0.746
H -0.862 -1.686 -0.065
H 0.569 -2.698 -0.346

c1coc(CCCc2ccc3ccc4c(c3c2)CNCO4)c1, C19H19NO2:

Rotational constants (GHz): 0.445, 0.191, 0.142

41
c1coc(CCCc2ccc3ccc4c(c3c2)CNCO4)c1 C19H19NO2
C -1.879 2.466 -2.707
C -1.053 3.448 -3.135
O 0.231 2.999 -3.201
C 0.220 1.693 -2.803
C 1.530 0.993 -2.777
C 2.578 1.720 -1.933
C 2.145 1.927 -0.479
C 1.848 0.632 0.227
C 2.893 -0.291 0.472
C 2.637 -1.492 1.081
C 1.325 -1.841 1.477
C 1.040 -3.083 2.100
C -0.234 -3.394 2.480
C -1.283 -2.473 2.253
C -1.062 -1.266 1.628
C 0.267 -0.927 1.242
C 0.568 0.307 0.612
C -2.225 -0.348 1.342
N -3.515 -0.996 1.571
C -3.470 -1.802 2.745
O -2.516 -2.871 2.682
C -1.046 1.319 -2.488
H -2.942 2.545 -2.563
H -1.208 4.471 -3.423
H 1.358 -0.009 -2.383
H 1.906 0.881 -3.797
H 3.506 1.145 -1.962
H 2.791 2.691 -2.381
H 2.938 2.458 0.051
H 1.259 2.564 -0.452
H 3.904 -0.038 0.177
H 3.441 -2.192 1.271
H 1.848 -3.780 2.276
H -0.473 -4.330 2.964
H -0.225 1.018 0.420
H -2.167 0.549 1.964
H -2.195 -0.009 0.306
H -3.763 -1.571 0.776
H -3.210 -1.165 3.594
H -4.425 -2.287 2.919
H -1.343 0.343 -2.145

COC(=O)CC(=O)NCc1ccccc1, C11H13NO3:

Rotational constants (GHz): 0.919, 0.328, 0.289

28
COC(=O)CC(=O)NCc1ccccc1 C11H13NO3
C 2.514 1.748 3.217
O 2.044 0.400 3.066
C 2.077 -0.063 1.815
O 2.466 0.595 0.877
C 1.600 -1.489 1.744
C 0.666 -1.836 0.588
O -0.203 -2.677 0.748
N 0.907 -1.209 -0.581
C 0.028 -1.387 -1.725
C -1.104 -0.391 -1.743
C -1.063 0.718 -2.584
C -2.091 1.656 -2.572
C -3.171 1.490 -1.713
C -3.220 0.383 -0.871
C -2.194 -0.554 -0.885
H 2.439 1.962 4.276
H 1.892 2.426 2.640
H 3.543 1.828 2.877
H 2.488 -2.117 1.646
H 1.097 -1.765 2.665
H 1.549 -0.430 -0.558
H -0.360 -2.402 -1.674
H 0.626 -1.289 -2.630
H -0.223 0.848 -3.255
H -2.048 2.511 -3.231
H -3.971 2.216 -1.703
H -4.061 0.247 -0.205
H -2.225 -1.416 -0.231

CON(C(=O)O)S(C)(=O)=O, C3H7NO5S:

Rotational constants (GHz): 1.580, 1.171, 0.831

17
CON(C(=O)O)S(C)(=O)=O C3H7NO5S
C 1.613 -0.140 -1.802
O 1.086 0.428 -0.597
N -0.250 0.058 -0.463
C -1.164 1.082 -0.885
O -0.777 2.007 -1.527
O -2.430 0.868 -0.565
S -0.406 -0.954 0.854
C 0.147 0.020 2.207
O 0.487 -2.038 0.667
O -1.816 -1.185 0.984
H 2.650 0.180 -1.829
H 1.074 0.255 -2.659
H 1.551 -1.225 -1.759
H -2.518 0.059 -0.029
H 1.164 0.337 1.998
H 0.112 -0.621 3.084
H -0.522 0.869 2.320

-----

Conformers of Cc1nncnc1C[C@H]1SC[C@](C)(N(C)C)S1 (calculated, gas phase, atoms numbered as in the SMILES, hydrogens last, ±0.004 eV):

conformer: shape | relative energy (eV)
1: N6-C7-C8-C9 -67°; C7-C8-C9-S10 178°; C11-C12-N14-C15 -67° | 0.000
2: N6-C7-C8-C9 -64°; C7-C8-C9-S10 176°; C11-C12-N14-C15 -55° | 0.006
Back to the piece.
We went through an exercise internally to try and determine the core of the application. Not only what problem it solves but how it will ease the pain of the user. Before we could determine this nugget we needed to start using the design process we implement on client projects on Project Ranger. The way we have been describing our working process is that we create engaging sites and applications using a blend of research, co-creation, and prototyping. For this project we’re not only eating our own dog food by using our own process but we’ll also be using this app internally first.
The first step in the process is to perform research. Since we are end-users of this app the research has been conducted over the past year. And that helped us define our users, based in part on us, create personas and list out their tasks in a matrix. A persona is a fictional representation of a user that includes potential demographics, needs, and motivations. A task matrix lists out various tasks a user may perform within an application and ranks them by frequency and importance. Both these research methods allow us to gain a better understanding of potential users and their needs.
Next comes numbers from a calculation. The text continues afterwards.
Conformers (computed, gas phase, atoms numbered as in the SMILES, hydrogens last, ±0.1 kcal/mol):

**N=C(Br)CC(N)=O**

conformer	shape	energy above the lowest (kcal/mol)
1	N1-C2-C4-C5 90°; C2-C4-C5-N6 -43°; C4-C5-N6-H11 -3°	0.00
2	N1-C2-C4-C5 -12°; C2-C4-C5-N6 -153°; C4-C5-N6-H11 3°; hydrogen bond N1-H···O7 2.00 Å	2.63
3	N1-C2-C4-C5 -92°; C2-C4-C5-N6 -78°; C4-C5-N6-H11 14°	3.93
4	N1-C2-C4-C5 103°; C2-C4-C5-N6 -28°; C4-C5-N6-H11 16°	4.38

**N=C(Br)CC1CC1**

conformer	shape	energy above the lowest (kcal/mol)
1	N1-C2-C4-C5 -113°; C2-C4-C5-C6 78°	0.00
2	N1-C2-C4-C5 -88°; C2-C4-C5-C6 -25°	1.97
3	N1-C2-C4-C5 -114°; C2-C4-C5-C6 148°	3.90
4	N1-C2-C4-C5 -109°; C2-C4-C5-C6 -92°	4.20
5	N1-C2-C4-C5 -87°; C2-C4-C5-C6 39°	5.50

**N=C(Br)CCCl**

conformer	shape	energy above the lowest (kcal/mol)
1	N1-C2-C4-C5 -123°; C2-C4-C5-Cl6 60°	0.00
2	N1-C2-C4-C5 13°; C2-C4-C5-Cl6 74°	0.16
3	N1-C2-C4-C5 -109°; C2-C4-C5-Cl6 -180°	0.23
4	N1-C2-C4-C5 -114°; C2-C4-C5-Cl6 63°	3.36
5	N1-C2-C4-C5 -113°; C2-C4-C5-Cl6 179°	3.96

**N=C(Br)CCO**

conformer	shape	energy above the lowest (kcal/mol)
1	N1-C2-C4-C5 6°; C2-C4-C5-O6 -64°; C4-C5-O6-H12 66°; hydrogen bond O6-H···N1 2.19 Å	0.00
2	N1-C2-C4-C5 123°; C2-C4-C5-O6 -59°; C4-C5-O6-H12 173°	3.22
3	N1-C2-C4-C5 -107°; C2-C4-C5-O6 -178°; C4-C5-O6-H12 -70°	3.55
4	N1-C2-C4-C5 -101°; C2-C4-C5-O6 62°; C4-C5-O6-H12 -73°	5.55
5	N1-C2-C4-C5 -16°; C2-C4-C5-O6 65°; C4-C5-O6-H12 175°; hydrogen bond N1-H···O6 2.20 Å	5.94

**N=C(Br)CN**

conformer	shape	energy above the lowest (kcal/mol)
1	N1-C2-C4-N5 -1°; C2-C4-N5-H9 57°	0.00
2	N1-C2-C4-N5 -124°; C2-C4-N5-H9 -69°	2.80
3	N1-C2-C4-N5 -5°; C2-C4-N5-H9 -93°; hydrogen bond N1-H···N5 2.27 Å	2.97
4	N1-C2-C4-N5 68°; C2-C4-N5-H9 -63°	4.33
5	N1-C2-C4-N5 -123°; C2-C4-N5-H9 56°	4.77

**N=C(Br)CS**

conformer	shape	energy above the lowest (kcal/mol)
1	N1-C2-C4-S5 -109°; C2-C4-S5-H9 -69°	0.00
2	N1-C2-C4-S5 3°; C2-C4-S5-H9 78°	1.84
3	N1-C2-C4-S5 -114°; C2-C4-S5-H9 -180°	2.31
4	N1-C2-C4-S5 -1°; C2-C4-S5-H9 177°	4.45
Once we understood the personas, we could start to identify the theme of this application, a one-sentence description of the problem we are solving. We wanted to determine the smallest possible useful feature set that we can deliver quickly. That way we can try it out, iterate, and then launch. This is similar to what the Lean Start-up movement calls the minimum viable product. Some might call this common sense but it’s actually an incredibly difficult process, weaning down an idea to a useful, deliverable core.
(calculated results from elsewhere)
____________
**Deprotonation enthalpies of C=CC=CC=CCCO (calculated, gas phase, 298.15 K, ±2 kJ/mol)**

ion formed: atom, deprotonation enthalpy (kJ/mol)
C=CC=CC=CCC[O-]: O, 1549

* * *

**Conformers of C=C(CC)CO/C=C/C(C)C, calculated (gas phase, atoms numbered as in the SMILES, hydrogens last, ±0.4 kJ/mol)**

conformer: shape, ΔE (kJ/mol)
1: C1-C2-C3-C4 -123°; C1-C2-C5-O6 -131°; C2-C5-O6-C7 -178°; C5-O6-C7-C8 0°; C7-C8-C9-C10 121°, 0.00
2: C1-C2-C3-C4 1°; C1-C2-C5-O6 -122°; C2-C5-O6-C7 -177°; C5-O6-C7-C8 0°; C7-C8-C9-C10 -117°, 0.08
3: C1-C2-C3-C4 120°; C1-C2-C5-O6 144°; C2-C5-O6-C7 -73°; C5-O6-C7-C8 0°; C7-C8-C9-C10 118°, 0.78
4: C1-C2-C3-C4 0°; C1-C2-C5-O6 -143°; C2-C5-O6-C7 72°; C5-O6-C7-C8 0°; C7-C8-C9-C10 -118°, 1.03
5: C1-C2-C3-C4 4°; C1-C2-C5-O6 6°; C2-C5-O6-C7 82°; C5-O6-C7-C8 -6°; C7-C8-C9-C10 121°, 3.26
____________
(end of the data)
Some themes we came up with were (1)Enabling your social network to be your project team, (2)Role based resourcing, not task based, (3)RFPs are tricky beasts, get confidence in your estimates, (4)Bidding projects with partners made easy. For the time being we have settled on Ad hoc teams can compete with anyone. It frames the environment really well. Appeals to small firms by reaffirming what they already know (or think they know)–that they can compete. But Ranger offers them a tool to help with the process. We don’t feel like this is perfect but we felt like it was enough to help us move into the next steps, determining the initial feature set and process flows.
The process flows allowed us to begin to figure out how this application would work. What paths the user takes to get to various parts of the application and the results of those paths.
These methods led us to an initial clickable prototype of the application using our favorite wireframing tool OmniGraffle. With this initial version, we can test out the features and see if the flow of the application makes sense. We will make changes along the way, continuing to iterate until we get it right.